# Request
Count the lines further on that hold "Cell"?

# Material
+++
# Crystal structure (calculated, ±0.05 eV per atom)

MgRu2Sn
Space group Fm-3m (No. 225), 16 atoms in the conventional cell
Cell: a = 6.267 Å
Mg ×4 at 0.0000 0.5000 0.0000; neighbours 8 Ru at 2.71 Å, 6 Sn at 3.13 Å
Sn ×4 at 0.5000 0.5000 0.0000; neighbours 8 Ru at 2.71 Å, 6 Mg at 3.13 Å
Ru ×8 at 0.2500 0.7500 0.7500; neighbours 4 Sn at 2.71 Å, 4 Mg at 2.71 Å, 6 Ru at 3.13 Å
Volume 61.5 Å³ per formula unit, formation energy −0.54 eV per formula unit

* * *

# Crystal structure (±1.2 kcal/mol per atom)

MgTaRu2
Space group Fm-3m (No. 225), 16 atoms in the conventional cell
Cell: a = 6.205 Å
Mg ×4 at 0.5000 0.5000 0.5000
Ta ×4 at 0.5000 0.0000 0.5000
Ru ×8 at 0.7500 0.7500 0.2500
Volume 59.7 Å³ per formula unit, formation energy -31 kcal/mol

-----

# Mixtures of solids and their lowest-energy products at 0 K (calculated, machine-learned potential)

BaCl2 + NbCl5: no products of lower energy found
UTe3 + EuTe: no products of lower energy found
3 ZrO2 + 4 Ce ⟶ 3 Zr + 2 Ce2O3   -321 ± 20 kJ/mol
CaCl2 + Ni: no products of lower energy found
P3N5 + 8 Dy ⟶ 5 DyN + 3 DyP   -2601 ± 130 kJ/mol
GeCl4 + ErCl3: no products of lower energy found


# Reactions of solids, 0 K

3 BaCl2 + 2 LuI3 -> 3 BaI2 + 2 LuCl3   -6 ± 3 kcal/mol
2 LiF + K2O -> Li2O + 2 KF   -35 ± 3 kcal/mol
2 RbCl + ZnBr2 -> 2 RbBr + ZnCl2   -1 ± 1.2 kcal/mol
Na2O + CdSe -> Na2Se + CdO   -15 ± 3 kcal/mol
Zn3N2 + 2 GaI3 -> 3 ZnI2 + 2 GaN   -106 ± 10 kcal/mol
3 Ag2O + 2 YI3 -> 6 AgI + Y2O3   -222 ± 7 kcal/mol


# Mixtures of solids and their lowest-energy products at 0 K

BaCl2 + Hg: no products of lower energy found
MgBr2 + Mn: no products of lower energy found
SmI3 + HfI4: no products of lower energy found
SbBr3 + BaBr2: no products of lower energy found
CuCl2 + 2 Cs -> Cu + 2 CsCl   -6.94 ± 0.1 eV
ThCl4 + Rh: no products of lower energy found
GaCl3 + ThCl4: no products of lower energy found
9 SnF2 + 2 BiF3 -> 2 Bi + 3 Sn3F8   -1.07 ± 0.7 eV
EuBr2 + Sn: no products of lower energy found
2 AuCl3 + 3 Be -> 2 Au + 3 BeCl2   -13.07 ± 0.2 eV


# Relaxed crystal structure (±0.7 kcal/mol per atom)

### BaCl2O2
Space group Pbcn (No. 60), 20 atoms in the conventional cell
Cell: a = 7.760 Å, b = 5.785 Å, c = 9.574 Å
Ba ×4 at 0.5000 0.2150 0.2500; neighbours 4 O at 2.71–2.78 Å, 8 Cl at 3.20–3.59 Å
Cl ×8 at 0.6028 0.2457 0.5852; neighbours 4 Ba at 3.20–3.59 Å
O ×8 at 0.3356 0.6071 0.1719; neighbours 2 Ba at 2.71–2.78 Å
Volume 107.4 Å³ per formula unit, formation energy -91 kcal/mol


# Mixtures of solids and their lowest-energy products at 0 K

BaCl2 + Au: no products of lower energy found

PBr3 + SrBr2: no products of lower energy found

SnS2 + Th → Sn + ThS2
Formation energies (kcal/mol): SnS2 -35.6; Th 0.0; Sn 0.0; ThS2 -159.5.
ΔE = 1×(0.0) + 1×(-159.5) − 1×(-35.6) − 1×(0.0) ≈ -124 ± 8 kcal/mol

EuI2 + ZrI4: no products of lower energy found


BaCl2 + Sc: no products of lower energy found
3 MnS + 2 Er -> 3 Mn + Er2S3   -500 ± 30 kJ/mol
HgF2 + RuF4: no products of lower energy found
GeF4 + 2 Cd -> Ge + 2 CdF2   -175 ± 13 kJ/mol
BaTe + Na: no products of lower energy found
MnS + Cr: no products of lower energy found
+++

# Reply
3